This from Brian Murphy:
These photos are of a single-family house fire on the west side of Villa Park, taken during a very cold and snowy winter afternoon in the early- to mid-1990’s. At the time the pictures were taken, units from Villa Park (including call-backs), Elmhurst, Lombard, and Addison were either on-scene or en route. Unsure if it was a General Alarm or a First-Level MABAS Box.All photos were taken using a 35mm pocket camera- no digital or smartphones back then! Hope you enjoy the brief trip down memory lane!I will send more as time permits!Best Regards,Brian Murphy

Line off of the rear of first-due engine from Villa Park Northside fire station. Brian Murphy photo

Fire venting through the roof; in foreground is Villa Park Engine 4 (reserve rig). Brian Murphy photo

# Computed enthalpies of isomers (gas phase, 298.15 K)

## C12H13NO (±3 kJ/mol)

| isomer | enthalpy above the lowest of these (kJ/mol) |
| --- | --- |
| C#CCC(=O)c1cccc(N(C)C)c1 | 234.9 |
| C#CCCOC(=N)Cc1ccccc1 | 208.4 |
| C=CCCC(=O)/C=C/c1ccncc1 | 143.6 |
| c1coc(CCCc2ccncc2)c1 | 85.9 |
| C=CCC(=O)Nc1cccc(C=C)c1 | 80.1 |
| CC(=O)/C=C/C=C/c1ccc(N)cc1 | 76.5 |
| CC(C)c1coc(-c2ccccc2)n1 | 18.3 |
| CCc1ccc2ccc(CO)cc2n1 | 0.0 |

## C12H17NO3 (±1.1 kJ/mol)

| isomer | enthalpy above the lowest of these (kJ/mol) |
| --- | --- |
| CN(C)[C@@H]1CCC[C@@H]1OC(=O)c1ccco1 | 2.3 |
| CN(C)[C@@H]1CCC[C@H]1OC(=O)c1ccco1 | 0.0 |

## C12H17NO2 (±3 kJ/mol)

| isomer | enthalpy above the lowest of these (kJ/mol) |
| --- | --- |
| C=Cc1cccc([C@@](C)(CO)CNO)c1 | 296.1 |
| c1noc2c1C[C@@H]1CCCCCC[C@H]1O2 | 245.6 |
| CO[C@@H]1CN(Cc2ccccc2)CCO1 | 180.6 |
| C=CC[C@@H](O)[C@H](O)Cc1ccc(N)cc1 | 125.9 |
| CC(=O)O[C@@H](CN(C)C)c1ccccc1 | 93.8 |
| CC(C)(C)[C@@H](O)NC(=O)c1ccccc1 | 0.0 |

## C8H7F4N3O4S2 (±1.3 kJ/mol)

| isomer | enthalpy above the lowest of these (kJ/mol) |
| --- | --- |
| NS(=O)(=O)[C@@]1(C(=O)CF)C[C@@H](OC(F)(F)F)c2nsnc21 | 4.4 |
| NS(=O)(=O)[C@@]1(C(=O)CF)C[C@H](OC(F)(F)F)c2nsnc21 | 0.0 |

## C12H24N2 (±1 kJ/mol)

| isomer | enthalpy above the lowest of these (kJ/mol) |
| --- | --- |
| CC(C)[C@@H]1CC[C@@H]2CCNCC[C@H]2N1 | 19.5 |
| CC(C)[C@@H]1CC[C@H]2CCNCC[C@H]2N1 | 18.1 |
| CC(C)[C@@H]1CC[C@@H]2CCNCC[C@@H]2N1 | 0.8 |
| CC(C)[C@@H]1CC[C@H]2CCNCC[C@@H]2N1 | 0.0 |

## C9H13BN4O4 (±3 kJ/mol)

| isomer | enthalpy above the lowest of these (kJ/mol) |
| --- | --- |
| O=C/C(=C\c1nn[nH]n1)[C@@H]1CCC[C@H](B(O)O)O1 | 193.1 |
| CCOc1nc2c(N(C)C)nc(B(O)O)nc2o1 | 0.0 |

## C11H16F2N4O3S (±1.3 kJ/mol)

| isomer | enthalpy above the lowest of these (kJ/mol) |
| --- | --- |
| CC(=O)N[C@@H](CN)C(=O)N[C@@H](Cc1cscn1)OC(F)F | 2.6 |
| CC(=O)N[C@@H](CN)C(=O)N[C@H](Cc1cscn1)OC(F)F | 0.0 |

## C7H5BrO2 (±1.9 kJ/mol)

| isomer | enthalpy above the lowest of these (kJ/mol) |
| --- | --- |
| O=C(O)c1ccccc1Br | 23.6 |
| O=C(O)c1cccc(Br)c1 | 1.8 |
| O=C(O)c1ccc(Br)cc1 | 0.0 |

Note smoke hanging low to ground- very cold day! Also note 2 1/2″ supply line from hydrant down the block at corner. Brian Murphy photo

Lots of cold smoke. Villa Park Engine 5 in background- late 60’s or early 70’s Pirsch. Brian Murphy photo

Villa Park Engine 4- late 60’s or early 70’s Pirsch, similar to Engine 5. Brian Murphy photo

Next comes simulation data. The article continues afterwards.
~~~
## Bonds broken and formed (calculated, isolated molecules, 298.15 K, bond dissociation enthalpies in kcal/mol, machine-learned potential, ±0.6 kcal/mol)

CC(=O)Nc1csc(NC(C)=O)n1 + chloromethane, CCl -> N-methylacetamide, CNC(C)=O + CC(=O)Nc1nc(Cl)cs1
Broken: N-C in CC(=O)Nc1csc(NC(C)=O)n1 115.0, C-Cl in chloromethane, CCl 83.6
Formed: N-C in N-methylacetamide, CNC(C)=O 94.3, C-Cl in CC(=O)Nc1nc(Cl)cs1 97.3
ΔH = 198.6 - 191.6 = 7.0 kcal/mol
~~~

Engine 4- officer’s side. Brian Murphy photo

Elmhurst Truck 1- 1977 Mack/Pirsch 100′ aerial ladder. Refurbished late 80’s or early 90’s by RPI . Brian Murphy photo
#1 by Brian Murphy on August 22, 2014 - 4:53 PM
No problem Dan- I can’t find anymore, but I will continue to look. Perhaps John Tuliapano can dig some up…
If anyone has any ELMHURST fire scene pics from the 60’s, 70’s or 80’s, that would be cool…(hint).
#2 by Dan T on August 22, 2014 - 8:51 AM
Thanks for sharing Brian. I was on VPFD in those days, not sure if I was on this one or not. If you have any more VPFD photo’s from the 80’s to mid 90’s I would love to see them!
#3 by Brian Murphy on August 21, 2014 - 10:52 PM
My pleasure, John! I think I saw you trying to stay warm while taking some pictures at another more recent cold and snowy fire involving a certain foundry building. You seemed to be having more fun than the rest of us ‘surround and drown’ technicians (with frozen feet) who were making one large skating rink. And picking up frozen LDH.
I’d love to know exactly when the Villa Park fire occurred. There are no dates on my photos (thanks Osco). I found them in my office in an old photo envelop. Looking forward to your pictures! And what a small world, eh?
#4 by John Tulipano on August 21, 2014 - 9:34 PM
Thanks for sharing Brian, I am in the foreground of photo #2 the other guy with the camera! I’ll try and dig up the date and my photos of the fire next week!
#5 by Brian Murphy on August 21, 2014 - 2:48 PM
Glad to share! FYI, Elmhurst had a sister unit to Truck 1- it was an absolutely identical 1981 or ’82 Pirsch 100′ aerial except that it had a Cinci cab. It ran out of Station 2 as (what else?) Truck 2 (it replaced a mid-50’s Seagrave ’70th Anniversary Series’ 85′ midmount quint). Both of these trucks carried lots of rescue gear, along with the usual truckie stuff. In effect, they were combo Truck/Squads (although never referred to as such). Interestingly, they both had a small ‘first aid’ pump (around 200 gpm or so) with a small booster tank. The intake and discharge where located inconspicuously inside a compartment. They also had old-school manual screw-type stabilizer jacks, also stowed inside compartments. Wish my department’s truck had outriggers like that! Then again, maybe not…
#6 by Fartin' Fred on August 21, 2014 - 11:24 AM
Nice pics down memory lane! Look at those ugly, ol’ trucks!
#7 by Evan Davis on August 21, 2014 - 10:54 AM
Excellent photos, thanks for sharing! I remember the old Elmhurst Truck 1!
#8 by Crabby Milton on August 21, 2014 - 7:12 AM
Nice old rigs. Pictures look good and it makes one wonder how we got long without digital cameras.